Dual classing enhancement - not a request

Seeing a few threads recently on dual classing, I thought I would spin up my feature requests that I don't think can be implemented within the current game engine, unless paying down the technical debt that Trent said has been occupying the team of late has had a signifiant refactoring of the engine. Still, in the idea world, I would like...
1) Per PnP, there were very few restrictions on dual-classing. I want to dual-class any primary class into any other - although would be happy to accept no dualing from a fighter into another clear warrior class, such as Paladin to Ranger. Monk to Sorcerer should be well within scope though ;~)
2) Given the limitation that we can only dual along the lines of a valid multi-class, I want to dual-again! There should be twelve valid routes to triple-classing (if you happen to have the magic stats):
fighter -> cleric -> mage
fighter -> mage -> cleric
fighter -> mage -> thief
fighter -> thief -> mage
cleric -> fighter -> mage
cleric -> mage -> fighter
mage -> fighter -> thief
mage -> fighter -> cleric
mage -> cleric -> fighter
mage -> thief -> fighter
thief -> fighter -> mage
thief -> mage -> fighter
The PnP rules said you could "dual-class" as many times as you liked, as long as you satisfied the 17-stats requirements for additional classes. Indeed, in classic 1st Edition AD&D, the Bard was a (very different) class that was available /only/ as a third class - the original prestige class!
I am probably more interested in (2) than (1), but suspect the file format of the game engine means that neither would be possible without totally rewriting the character code and data structures.
(I do remember using paladin->ranger silliness in the classic Gold Box games)
1) Per PnP, there were very few restrictions on dual-classing. I want to dual-class any primary class into any other - although would be happy to accept no dualing from a fighter into another clear warrior class, such as Paladin to Ranger. Monk to Sorcerer should be well within scope though ;~)
2) Given the limitation that we can only dual along the lines of a valid multi-class, I want to dual-again! There should be twelve valid routes to triple-classing (if you happen to have the magic stats):
fighter -> cleric -> mage
fighter -> mage -> cleric
fighter -> mage -> thief
fighter -> thief -> mage
cleric -> fighter -> mage
cleric -> mage -> fighter
mage -> fighter -> thief
mage -> fighter -> cleric
mage -> cleric -> fighter
mage -> thief -> fighter
thief -> fighter -> mage
thief -> mage -> fighter
The PnP rules said you could "dual-class" as many times as you liked, as long as you satisfied the 17-stats requirements for additional classes. Indeed, in classic 1st Edition AD&D, the Bard was a (very different) class that was available /only/ as a third class - the original prestige class!
I am probably more interested in (2) than (1), but suspect the file format of the game engine means that neither would be possible without totally rewriting the character code and data structures.
(I do remember using paladin->ranger silliness in the classic Gold Box games)
Fighter 9 -> Thief 11 -> Mage 30. 11 THAC0, 9D10+1D6 hitdice, Backstab x4, 290 skill points, snares at the optimum no save poison per round version and two grand masteries, and recover your classes at 1.2e6 exp.
Fighter 8 -> Druid 12 -> Mage 30. This dual can be completed below the SoD cap, final unlock at 1.4e6 Exp, giving Grandmaster Scimitar and level 6 druid spells. 4.5 APR Belm madness, Insect Plague and Chaotic Commands all for the cost of a single mage level.
And just for fun, replace Mage with Sorcerer, you have Druid casting to supplement sorcerer versatility, removing the class's only major drawback.
Necromancer 8 -> Fighter 9 -> Cleric 39. Eat your heart out Anomen, this Cleric gets GM in multiple weapons, the Robe of Vecna, the Staff of the Magi, and drops Stoneskins, Greater Malaison and Doom/Chant on a Lesser Sequencer before hitting with a Finger of Death as a save or die at -11... And regains their levels at 800k Exp.
Wild Mage 5 -> Thief 6 -> Monk 39. Nahals any mage spell with 5 NRDs and three Chaos Shields per day, pour all your thief points into Open Locks and Detect Illusions, then use Monk skill points to max out detect traps and then stealth, and complete your dual in BG1 before 100k Exp and still hit level 8 monk. Basically a full progression Monk sacrificing one level at the ToB cap for Scroll and wand use, Robes, NRD'd Shapechange and Stoneskins, and the ability to actually handle thief duties (and an easy 100% MR for tanking any surges). And if Monk counts as a Priest instead of a Fighter to make that dual combination illegal then go Fighter 7 instaed, to give them an extra 1/2 APR with their fists.
Even if you open up multiclasses as well, your average Monk/X is going to barely squeeze into +4 fists at 8e6 level 25, Druid/X will take until 6e6 Exp before they finally mature into 6 level 7 spells per day, and even a functional kitted Stalker/Sorcerer is going to have a hard time competing with a FMT dual which gets Grand Mastery, actual thief skills and level 9 spells around the time the S/S is getting their second 1/2 APR.

**Request**
Keep only the lines further on with "OCCc1ccc".

**Material**
'''
# Electron affinities of radicals (computed, gas phase, 298.15 K, machine-learned potential, ±2 kJ/mol)

radical                                      anion                                         electron affinity (kJ/mol)
COC(=O)[C](C)N=O                             COC(=O)[C-](C)N=O                             207.4
[CH2]C(=O)OC1=CC1C(=O)O                      [CH2-]C(=O)OC1=CC1C(=O)O                      286.8
CC(=O)OC1=C[C]1C(=O)O                        CC(=O)OC1=C[C-]1C(=O)O                        135.6
CC(=O)OC1=CC1C([O])=O                        CC(=O)OC1=CC1C(=O)[O-]                        327.3
[CH2]C(=O)CCN(C=O)CCO                        [CH2-]C(=O)CCN(C=O)CCO                        261.7
CC(=O)[CH]CN(C=O)CCO                         CC(=O)[CH-]CN(C=O)CCO                         242.9
CC(=O)CCN(C=O)CC[O]                          CC(=O)CCN(C=O)CC[O-]                          255.8
CC(C)(C)C[N]C(=O)C(N)CN                      CC(C)(C)C[N-]C(=O)C(N)CN                      294.3
CC(C)(C)CNC(=O)[C](N)CN                      CC(C)(C)CNC(=O)[C-](N)CN                      93.1
CC(C)(C)CNC(=O)C([NH])CN                     CC(C)(C)CNC(=O)C([NH-])CN                     166.5
[C]#CCOc1cc(C(=O)OC)c(C(C)(C)C=O)c(C(N)O)c1  [C-]#CCOc1cc(C(=O)OC)c(C(C)(C)C=O)c(C(N)O)c1  366.8
C#CCOc1cc(C(=O)OC)c(C(C)(C)C=O)c(C(N)[O])c1  C#CCOc1cc(C(=O)OC)c(C(C)(C)C=O)c(C(N)[O-])c1  269.2
[NH]C(=O)c1cccnc1C1CC1                       [NH-]C(=O)c1cccnc1C1CC1                       309.5
[O]CCc1ccc(S)o1                              [O-]CCc1ccc(S)o1                              214.5
OCCc1ccc([S])o1                              OCCc1ccc([S-])o1                              221.3
O=C[C]1CCNC(=O)C1                            O=C[C-]1CCNC(=O)C1                            194.0
O=CC1CC[N]C(=O)C1                            O=CC1CC[N-]C(=O)C1                            262.6
O=CC1[CH]C(=O)NCC1                           O=CC1[CH-]C(=O)NCC1                           187.6
C=C[C](C=O)CN                                C=C[C-](C=O)CN                                180.9
C=CC(C=O)C[NH]                               C=CC(C=O)C[NH-]                               123.3

* * *

# Computed geometry (gas phase, Å, at the energy minimum)

29
C8H12Cl2N4O3
N 0.6936 -1.5302 -1.7787
C -0.7431 1.2140 0.4971
H -1.0586 2.7964 3.2146
H 0.6231 2.2194 1.5416
O 1.9012 0.8190 -1.8877
O 2.0811 1.9225 0.0248
H -1.8001 -2.0717 0.1030
H -2.0448 -0.1394 1.5337
H 2.7347 -0.8680 0.1515
C 0.7284 -1.0153 0.5400
C -0.1249 -0.9996 -0.6909
N -1.2493 2.7109 2.2272
H -1.1474 3.6235 1.7943
C 1.5120 1.1044 -0.6533
N 1.9949 -1.5554 0.1663
C -2.0924 0.5167 0.6615
H 2.7252 -2.1802 -1.6966
H -2.8583 1.2661 0.8159
Cl -1.0531 2.4955 -0.8459
H 0.1493 -2.1538 -2.3599
C 0.3373 0.3223 -0.0923
C -1.6051 -1.3279 -0.6787
H 1.3943 0.0293 -2.1998
H -1.8819 -1.7532 -1.6421
Cl 0.1341 -1.5296 2.1048
N -0.2931 1.8081 1.6883
H 1.5566 -3.2832 -0.9319
O -2.4287 -0.2042 -0.5022
C 1.8153 -2.2362 -1.1044

Structure: NN[C@]1(Cl)COC[C@]23NCN[C@@]2(Cl)[C@@]31C(=O)O

28
C8H16FN3
C -1.3002 -0.2253 -0.1355
H -0.2797 0.3285 -2.5704
H 2.0742 2.1107 -0.8251
H -1.1468 -2.6362 0.7990
H -2.7139 1.0906 1.9100
N 3.2993 0.8633 0.0891
H -0.6863 -1.9298 2.3725
H -1.9663 1.5252 -1.2678
C 1.3159 0.2868 -1.1750
H -2.4432 -0.0628 3.0207
C -0.9503 -1.7102 1.3395
N -2.0943 0.3293 2.1560
C -1.0911 1.1408 -0.7407
H -1.5589 -0.9289 -0.9358
H -0.8120 1.8574 0.0325
H 0.3643 1.9110 -2.1813
H 1.9832 -1.3972 -0.0061
H -3.0873 -1.1044 0.9072
C -0.0410 -0.7471 0.5469
'''

**Reply**
OCCc1ccc([S])o1                              OCCc1ccc([S-])o1                              221.3